Back in the days of the gymnastic studio, I taught the single morning class while Justin did the evening class. We had only two classes.
I didn’t spend much time at the gym in the evening but occasionally I’d pop in to see what was happening.
The day I met Jen Leander she was hanging upside down strapped in a band from a pull up bar. Handstand push ups. Her face was serene.
I followed her gaze across the room as she locked eyes with another inverted athlete, her husband Alex. He was doing the HSPU against the wall.
It was fascinating to watch them encourage each other from across the room, while upside down.
Jen and Alex were two of the original CFStC athletes. Their daughters were gymnast and the whole family spent a lot of time in the gym that we were located in.
They both worked out at the local Globo Gym, where Justin and I had been private trainers.
Jen was intrigued by what was going on in our little room and thought she’d give it a try. Next thing we knew, she had Alex in with her.
-- a data listing --
/*
# Geometry of CC[C@@H]1C[C@H](NN)C[C@@H](CO)O1, C8H18N2O2 (calculated, isolated molecules, Å, at the energy minimum)

Rotational constants (GHz): 1.300, 0.620, 0.459

30
C8H18N2O2
C -0.719 1.108 1.948
H -0.106 -1.967 -1.241
H 0.565 -0.489 -1.942
C 0.043 -0.900 -1.071
N -2.093 -0.425 -2.112
H -1.513 1.821 2.170
H -4.025 -0.366 -2.547
O 1.099 0.708 0.404
H -1.599 -0.020 -2.902
C -1.071 1.262 -0.570
C 0.911 -0.686 0.157
H 1.078 0.909 2.582
O 0.251 1.213 2.970
C -1.301 -0.211 -0.908
H 2.791 -0.806 -0.826
H 0.226 2.483 0.640
H 3.300 -0.106 1.516
H -3.399 1.125 -2.305
C -0.109 1.446 0.596
N -3.388 0.167 -1.973
H -0.643 1.753 -1.450
C 3.131 -1.155 1.277
H 4.101 -1.633 1.156
H 2.632 -1.622 2.128
H -1.165 0.108 1.943
H -2.019 1.751 -0.339
H 0.414 -1.142 1.025
H -1.857 -0.689 -0.098
H 2.172 -2.346 -0.244
C 2.292 -1.292 0.015
*/
These are the things I remember most about Jen and Alex in those days…
They were always smiling and laughing.
They worked very hard.
These two things were exactly what CrossFit is about. Hard work and fun.
The Leanders quickly became the anchors of the gym. Consistent and passionate about what we all were doing.
They became more and more interested in helping others in the gym. Eventually they obtained their L1 Certifications and began teaching classes.
They taught classes together. Two coaches in one class! The dynamic duo!
We had so much fun back then. Everyday and every workout was an adventure. After the WOD was over, we’d sit around and talk about the WOD. Thinning of ways we could have done it faster. Maybe there was beer involved too!
This enjoyment of the intensity truly fostered a sense of healthy competition. Competitions were such an amazing event in those days. There weren’t many around and we knew all the athletes.
The Leander’s were two of our very first competitors. They were a part of a team that competed in the very first St. Louis Affiliate Cup. After that day, they were hooked. They created an atmosphere of fun and friendly competition and encouraged all the members to participate.
Time changes most things and those days have slipped by, but the effect that Jen and Alex have had on our community will last forever.
My goal is to bring back that fun. That drive to exceed our own expectations. That push of endorphins.
By the way- if you get the chance to work out with Jen, check out her expression during the WOD.